The rusty patched bumblebee, once one of the most common bees buzzing about Minnesota's gardens, could be on the verge of extinction and is likely to be the first of its kind to find a place on the federal endangered species list.
Once common in Minnesota, rusty patched bumblebee nominated for endangered species list
The decline also illustrates the often unexpected consequences for insects from the way people grow their food.
![Bees are used to pollinate the rows of tomatoes in the greenhouse at The Bushel Boy Farm in Owatonna. ] CARLOS GONZALEZ - March 22, 2016, Owatonna, MN, New varieties and growing techniques have changed the way tomatoes and other produce are being produced in greenhouses. Driving the changes has been greater consumer interest in fresh produce, especially that grown locally. The Bushel Boy Farm in Owatonna grows tomatoes year-round and has expanded significantly in the pa](
The U.S. Fish and Wildlife Service has proposed legal protection for the bee, named for the distinctive orange marking on its back, after an extraordinarily swift decline in its numbers over the past two decades.
Like dozens of other pollinators, the rusty patched is suffering from widespread use of chemical pesticides, an increasingly flowerless landscape, disease and climate change.
But its decline also illustrates the often unexpected consequences for insects from the way people grow their food. Along with three of its cousins, the rusty patched may be succumbing to a fungal epidemic spread by commercial bumblebees, which are bred and sold for pollination in greenhouses, cranberry bogs, blueberry fields and apple orchards.
"This is dramatic," said Sheila Colla, an entomologist at York University in Toronto. "There aren't many ways a species can disappear in a large landscape that rapidly."
Once a frequent sight buzzing across much of the Upper Midwest and East Coast, only 72 rusty patched bumblebees have been seen since 2000, said Rich Hatfield, who tracks them for the Xerces Society for Invertebrate Conservation.
About a third of those sightings were in Minnesota, but that doesn't necessarily mean the bee is doing better here. It could be that more people here are looking for it, thanks to wild bee surveys sponsored by the state Department of Natural Resources and the University of Minnesota's Bee Lab.
In fact, it's difficult to know just how many rusty patched or other bumblebees are around: Unlike honeybees raised by beekeepers, no one pays much attention to wild bees, said Elaine Evans, the U entomologist conducting the bee surveys.
What follows is a data listing that someone left in the page.
'''
# MgCoCu2SnS4 polymorphs (calculated, from a machine-learned potential, ±1.4 kcal/mol)

a) P1, 175.8 Å³ per formula unit, relative energy 0.0 kcal/mol; a = 5.954 Å, b = 6.147 Å, c = 6.231 Å, α = 110.9 °, β = 116.9 °, γ = 98.8 °
   Mg: 4 S at 2.44–2.56 Å
   Co: 4 S at 2.29–2.34 Å
   Cu: 3 S at 2.29–2.44 Å
   Sn: 5 S at 2.60–3.35 Å
   S: 1 to 2 Cu at 2.29–2.44 Å, 1 Co at 2.29–2.34 Å, 1 Mg at 2.44–2.56 Å, 1 to 2 Sn at 2.60–3.35 Å

b) P1, 185.5 Å³ per formula unit, relative energy 0.7 kcal/mol; a = 5.858 Å, b = 5.966 Å, c = 6.566 Å, α = 63.1 °, β = 65.1 °, γ = 78.0 °
   Mg: 4 S at 2.34–2.49 Å
   Co: 4 S at 2.29–2.38 Å
   Cu: 3 to 4 S at 2.24–2.46 Å
   Sn: 4 S at 2.60–3.12 Å
   S: 1 to 2 Cu at 2.24–2.46 Å, 1 Co at 2.29–2.38 Å, 1 Mg at 2.34–2.49 Å, 1 Sn at 2.60–3.12 Å

-----

Relaxed crystal structures (computed, ±1.2 kcal/mol per atom)

Na3Ta
Space group I4/mmm (No. 139), 8 atoms in the conventional cell
Cell: a = 4.684 Å, c = 10.292 Å
Na ×4 at 0.5000 0.0000 0.7500; neighbours 8 Na at 3.31–3.48 Å, 4 Ta at 3.48 Å
Na ×2 at 0.5000 0.5000 0.0000; neighbours 4 Ta at 3.31 Å, 8 Na at 3.48 Å
Ta ×2 at 0.5000 0.5000 0.5000; neighbours 12 Na at 3.31–3.48 Å
Volume 112.9 Å³ per formula unit, formation energy 118 kcal/mol
Same arrangement of atoms: RbBa3, Cd3As, VTl3, KSm3

---

SbSI2
Space group P1 (No. 1), 8 atoms in the conventional cell
Cell: a = 5.677 Å, b = 6.193 Å, c = 9.581 Å, α = 81.65 °, β = 88.90 °, γ = 81.78 °
Sb ×1 at 0.6390 0.7775 0.6222; neighbours 2 S at 2.43–2.46 Å, 1 I at 2.77 Å
Sb ×1 at 0.1338 0.7256 0.8925; neighbours 2 S at 2.42–2.46 Å, 1 I at 2.77 Å
S ×1 at 0.2043 0.7921 0.6408; neighbours 2 Sb at 2.42–2.46 Å
S ×1 at 0.6985 0.8035 0.8695; neighbours 2 Sb at 2.43–2.46 Å
I ×1 at 0.1932 0.2696 0.9276; neighbours 1 Sb at 2.77 Å
I ×1 at 0.6215 0.2179 0.5123; neighbours 1 Sb at 2.77 Å
I ×1 at 0.4334 0.7808 0.2546; neighbours 2 I at 2.71–3.26 Å
I ×1 at 0.0067 0.6328 0.2806; neighbours 2 I at 2.71–3.26 Å
Volume 164.9 Å³ per formula unit, formation energy -13 kcal/mol


Relaxed crystal structures (±0.05 eV per atom)

Ca3Ga4O9
Space group Cmm2 (No. 35), 96 atoms in the conventional cell
Cell: a = 14.315 Å, b = 16.750 Å, c = 5.298 Å
Ca ×2 at 0.5000 0.0000 0.0040
Ca ×4 at 0.0000 0.0980 0.9101
Ca ×8 at 0.8706 0.2904 0.9653
Ca ×4 at 0.2601 0.0000 0.9525
Ga ×8 at 0.6089 0.9061 0.4896
Ga ×8 at 0.7995 0.1654 0.4396
Ga ×4 at 0.1121 0.0000 0.3920
Ga ×4 at 0.0000 0.2377 0.4728
O ×4 at 0.7500 0.7500 0.2437
O ×8 at 0.8305 0.9147 0.2268
O ×4 at 0.0000 0.7717 0.1359
O ×8 at 0.3865 0.0898 0.1540
O ×2 at 0.0000 0.0000 0.2250
O ×8 at 0.7069 0.8606 0.6626
O ×4 at 0.0000 0.6541 0.5993
O ×8 at 0.8992 0.8043 0.6398
O ×4 at 0.1089 0.0000 0.7314
O ×4 at 0.3981 0.0000 0.6611
Volume 211.7 Å³ per formula unit, formation energy −43.42 eV per formula unit

Ba2La4Mn5SnO18
Space group P1 (No. 1), 30 atoms in the conventional cell
Cell: a = 5.520 Å, b = 5.522 Å, c = 12.570 Å, α = 102.61 °, β = 102.22 °, γ = 90.38 °
Ba ×1 at 0.5834 0.0897 0.1738
Ba ×1 at 0.9105 0.4167 0.8267
La ×1 at 0.7504 0.2485 0.4997
La ×1 at 0.0809 0.5934 0.1785
La ×1 at 0.4022 0.9172 0.8165
La ×1 at 0.2563 0.7434 0.4997
Mn ×1 at 0.3324 0.3316 0.6621
Mn ×1 at 0.6690 0.6686 0.3380
Mn ×1 at 0.1704 0.1712 0.3399
Mn ×1 at 0.4982 0.5012 0.9996
Mn ×1 at 0.8290 0.8289 0.6601
Sn ×1 at 0.9980 0.9998 0.9998
O ×1 at 0.5867 0.5891 0.6753
O ×1 at 0.9506 0.9084 0.3603
O ×1 at 0.0969 0.5967 0.6587
O ×1 at 0.0667 0.0505 0.1703
O ×1 at 0.2890 0.2874 0.5031
O ×1 at 0.2169 0.7032 0.0121
O ×1 at 0.2992 0.2195 0.0035
'''
The page goes on here.
But documenting their whereabouts is becoming increasingly vital to their survival, Evans said. Scientists need to know what conditions they like, where they spend the winter, and even where they could be collected if someday it proves that raising them in captivity is the only way to save them.
"Where they are is a big one," Evans said.
The Xerces Society has launched a nationwide effort to track the insects through a program called Bumblebee Watch. Anyone who sees a bumblebee can take a photo and send it to the Xerces Society with the date and location. "By getting more eyes out there, maybe we will find populations that are doing well," Colla said.
But unless unknown pockets of the rusty patched suddenly pop up, the chances for its long-term survival are grim, scientists say. Like all wild bees, it's probably more susceptible to pesticides like neonicotinoids that have been implicated in the decline of honeybees. And wild bees rely more than commercial bees on native wildflowers, which are disappearing from the landscape with the expansion of row crops and lawns across the Upper Midwest.
Rapidly evolving weather patterns from climate change may also be a culprit — including a shift in the bloom time of early spring flowers that bumblebees rely on when they emerge from hibernation.
But scientists say the rusty patched may have suffered a killer blow that other species escaped: an epidemic spread from bumblebees used in commercial pollination.
'Buzz pollination'
Like honeybees, bumblebees are playing a growing role in world agriculture. Millions of colonies are reared and transported around the world every year to pollinate crops such as tomatoes and apples.
They are one reason why greenhouse tomato operations like Bushel Boy Farms in Owatonna are flourishing year-round even in cold climates like Minnesota's. Owner Keith Kersten relies on regular shipments of bumblebees in cardboard boxes to pollinate the rows and rows of tomatoes in his greenhouses, destined for Twin Cities grocery stores.
Once upon a time, tomato flowers were pollinated by hand, an expensive and time-consuming procedure. But bumblebees are uniquely qualified for the job. Their heavy vibration results in what's called "buzz pollination," forcing the pollen out of the flower and onto the bee.
And unlike honeybees, each bumblebee colony lives for just one season; only the queens survive the winter to reproduce the following year. That means the colonies don't need to be shipped back when pollination is over.
In 1997, commercial bumblebee growers in California reported that their factories had been decimated by disease from a fungus called nosema. It's common among bumblebees, said Sydney Cameron, an entomologist at the University of Illinois. But when insects are massed together in large groups, their pathogens evolve to become more lethal than they are under natural conditions, she said.
"There are so many hosts, the hosts become expendable," she said.
And that's the same time that the rusty patched and its relatives began disappearing. Scientists have found that wild bumblebees around greenhouses and fields using commercial bumblebees carry far more infections than those farther away.
Cameron even compared the frequency of nosema in wild bees over time by studying dead specimens contained in natural history collections. She found that after 1997, there was a huge increase in the number of wild bees that carried the fungus.
Certified disease-free?
Commercial bumblebee growers say that the connection between their bumblebees and the decline in wild bees has not been proved, and that honeybees also transmit infections to wild bees. Moreover, they say, they have a vested interest in keeping their colonies disease-free. They now screen for some diseases, and even sterilize the pollen that the bumblebees eat to make sure to minimize the infections from the honeybees that produce it.
"We are very much concerned," said Felix Wäckers, head of research and development for Biobest, a Belgian company that pioneered the use of bumblebees for pollination.
But the Xerces Society and other researchers argue that commercial bumblebee producers need more oversight and should be held to consistent standards around the world. Wild bees are already weakened by exposure to pesticides and lack of forage, making them more vulnerable to diseases that could be spread by bees moving around the world.
"Until there is an independent agency that is certifying these bees as disease-free before they head to market, I remain very skeptical of their claims," said Hatfield of the Xerces Society.
It's also possible that the rusty patched could bounce back, Cameron said. The surviving bumblebees could be the ones that are resistant to the disease, and they could form the base for a new population. Winning a place on the endangered species list might help, she said, because it would come with greater protections for habitat and funding for conservation.
At least, she said, "it can't hurt."
Josephine Marcotty • 612-673-7394